# Material
# Polymorphs of KTeIO9 (computed, machine-learned potential, ±7 meV/atom)

1) Pna2_1, 190.6 Å³ per formula unit, relative energy 0 meV/atom
   K: 10 O at 2.70–3.54 Å
   Te: 5 O at 1.79–2.05 Å, 1 I at 3.13 Å
   I: 4 O at 1.78–2.13 Å, 1 Te at 3.13 Å
   O: 0 to 1 Te at 1.79–2.05 Å, 0 to 1 I at 1.78–2.13 Å, 0 to 2 K at 2.70–3.54 Å, 0 to 1 O at 1.20–1.43 Å
2) Pna2_1, 176.6 Å³ per formula unit, relative energy 153 meV/atom
   K: 11 O at 2.56–3.48 Å
   Te: 6 O at 1.79–2.04 Å
   I: 4 O at 1.75–2.06 Å
   O: 0 to 1 O at 1.43 Å, 0 to 1 Te at 1.79–2.04 Å, 0 to 2 K at 2.56–3.48 Å, 0 to 1 I at 1.75–2.06 Å

# Polymorphs of TeI7 (±5 kJ/mol)

A) Fmmm, 410.2 Å³ per formula unit, relative energy 0.0 kJ/mol; a = 6.055 Å, b = 14.285 Å, c = 18.968 Å
   Te (0.500, 0.000, 0.000): 6 I at 2.92–3.03 Å
   I (0.500, 0.142, 0.889): 1 Te at 2.92 Å, 1 I at 3.06 Å
   I (0.000, 0.000, 0.000): 2 Te at 3.03 Å
   I (0.000, 0.250, 0.750): 4 I at 3.03–3.06 Å
B) P4/nmm, 444.3 Å³ per formula unit, relative energy 3.0 kJ/mol; a = 11.968 Å, c = 6.204 Å; origin choice 2
   Te (0.250, 0.250, 0.806): 5 I at 2.71–2.94 Å
   I (0.250, 0.494, 0.757): 1 Te at 2.94 Å, 1 I at 3.06 Å
   I (0.250, 0.250, 0.243): 1 Te at 2.71 Å
   I (0.750, 0.250, 0.750): 4 I at 3.06–3.10 Å
C) P4/nmm, 431.0 Å³ per formula unit, relative energy 3.2 kJ/mol; a = 11.945 Å, c = 6.041 Å; origin choice 2
   Te (0.250, 0.250, 0.746): 6 I at 2.93–3.02 Å
   I (0.250, 0.495, 0.747): 1 Te at 2.93 Å, 1 I at 3.05 Å
   I (0.250, 0.250, 0.247): 2 Te at 3.02 Å
   I (0.750, 0.250, 0.750): 4 I at 3.02–3.05 Å

# Lowest-energy products of mixtures of solids, 0 K

TiI4 + TcI4: no products of lower energy found
3 Na2O + 2 Sc = 6 Na + Sc2O3   -7.05 ± 0.2 eV

TiI4 + 4 Rb ⟶ Ti + 4 RbI   -226 ± 4 kcal/mol
GeF2 + 2 Na ⟶ Ge + 2 NaF   -126 ± 2 kcal/mol
SnSe + SiSe2: no products of lower energy found
2 AuF3 + 3 Co ⟶ 2 Au + 3 CoF2   -306 ± 5 kcal/mol
3 CdSe + Rb2Se ⟶ Rb2Cd3Se4   -20 ± 6 kcal/mol
HfBr4 + PdBr2: no products of lower energy found

# Request
Count the lines further up that hold "TcI4".

# Reply
1